The 1990’s were a good time to be alive. I spent my days at the video store, gazing up at all the monster movies I wasn’t old enough to rent yet.
In the late 80’s, Hollywood brought back monsters in a unique way. Now, they do rehashes of William Castle ones. Of all the 80’s franchises, it’s the Predator one that’s held its spot at the top.
With a new Predator flick in the pipeline, we figured we’d let everyone know there’s a LOT of badass Predator action figures out there.
Here are some of our faves!
1. The Predator Variant Play Arts Kai Figure Could Crush You
Source: thinkgeek.com
It won’t, being that it’s just under a foot tall, but if you think about how tall Arnie is and you think of how much bigger the Predator is compared to him, well… I’d go write your will and testament. I won’t try to pretend like the Play Arts Kai figures aren’t my favorites (some of their others can be seen in our Wonder Woman action figures and Deadpool action figures articles), so I’m just gonna go ahead and say that their Predator one right here only makes my adoration stronger.
Get Play Arts Kai’s Variant Predator Action Figure on thinkgeek.com
2. There’s Aliens vs. Predator: Requiem’s Wolf by Bandai!
Source: amazon.com
Wolf is the Predator that I’m pretty sure is the most closely related to the Demogorgon in Stranger Things. That said, if I’m going to go even deeper into the Geeklet family tree, I will say there’s possibly a link to the worm in Silent Hill 3 and the sandworm in Beetlejuice. If that’s just me reaching for an explanation for their similarities, remember that people thought Darwin was kinda crazy too. This Predator action figure of him comes with the weapons of his fallen opponents. As you can imagine, that’s a lot of loot.
Get the Monster Arts Predator Wolf Action Figure on amazon.com
Pasted in at this point: a data listing
+++
Computed bond strengths of FN1CCCC1 (isolated molecules, 298.15 K, some bonds left out, ±1.8 kJ/mol):

bond: radicals formed | bond dissociation enthalpy (kJ/mol)
C-H: FN1C[CH]CC1 + [H] (hydrogen atom) | 409.8
F-N: [F] (fluorine atom) + C1CC[N]C1 | 289.7

* * *

Reaction enthalpies from bond strengths (computed, gas phase, 298.15 K, bond dissociation enthalpies in kcal/mol, ±0.5 kcal/mol)

C=CCC(=NO)C(N)=O + O (water) -> C=CCC(O)=NO + NC=O (formamide); broken C-C in C=CCC(=NO)C(N)=O 94.9, O-H in O (water) 118.6; formed C-O in C=CCC(O)=NO 112.7, C-H in NC=O (formamide) 93.8; ΔH 213.5 - 206.5 = 7.0 kcal/mol

C=CCCF + N (ammonia) -> NF + C=CCC (1-butene); broken F-C in C=CCCF 113.1, N-H in N (ammonia) 107.2; formed F-N in NF 69.7, C-H in C=CCC (1-butene) 101.6; ΔH 220.3 - 171.3 = 49.0 kcal/mol
+++
3. And NECA Brought Us the Much Anticipated Red Shirt Dutch!
Source: amazon.com
There are as many Dutch action figures as they are Predator action figures. In place of the different types of Predators from all of the different movies and games, you can get Dutch (aka the Governator) in his different outfits from the film. This figure is from the 30th Anniversary (we’re old) collection and bears a striking resemblance to the aforementioned action hero. He has his cigar, his dossiers, and he’s ready to kick some major butt.
Get the SDCC Exclusive Jungle Briefing Dutch Action Figure on amazon.com
4. And Funko Made Sure We Had an Exclusive Translucent Predator
Source: amazon.com
Because, you know, sure, Funko always have the best vinyl figures in town, but they’re even better when they’re rare. The translucency of this guy makes him look cuter than he should be, which I don’t think he’d be pleased about hearing, so we’d better keep that to ourselves. (Legit, though, LOOK HOW CUTE).
Where were we?
Get the Transluscent Funko Predator Pop Vinyl on amazon.com
5. This Predator Action Figures Pack Gives You 2-for-1
Source: amazon.com
Modeled after the final battle in Predator 2, you get to decide how you want it to end. Like the film? Completely opposite to the film? How about you make blood-covered Dutch and the regurgitating Predator make out for Instagram? No? Regardless of your plans for these two, NECA makes the best Predator action figures in the business, so at two for the price of one, it’s a total steal.
(I pick Predator to win. #sorryboutit)
Get the Dutch vs Predator 2 Pack of Action Figures on amazon.com
6. And This Pack Gives You the Ancient
Source: amazon.com
[calculated results, not part of this page]
=====
## Isomers, computed (isolated molecules, 298.15 K, ±0.3 kcal/mol)

### C9H15BO6

isomer: enthalpy above the lowest of these (kcal/mol)
- COC(=O)[C@@]12CCO[C@@H]1C[C@@H](B(O)O)CO2: 0.0
- COC(=O)[C@@]12CCO[C@@H]1C[C@H](B(O)O)CO2: 0.2
- COC(=O)[C@@]12CCO[C@H]1C[C@@H](B(O)O)CO2: 4.1
- COC(=O)[C@@]12CCO[C@H]1C[C@H](B(O)O)CO2: 4.9

### C7H8N2O3S

- NS(=O)(=O)c1cccc(/C=N/O)c1: 0.0
- NS(=O)(=O)c1cccc(/C=N\O)c1: 2.2

### C16H16N2O2S

- N#C[C@@H]1C[C@H](OCc2c[nH]c(COc3ccccc3)c2)S1: 0.0
- N#C[C@@H]1C[C@@H](OCc2c[nH]c(COc3ccccc3)c2)S1: 0.6
=====
Rumor has it, the Ancient one was in charge of the space craft that brought Scar and Chopper down to earth. It makes sense when you look at him. He’s definitely been around for a long time, and he certainly looks like the kind of dude you don’t want to mess with. Another bonus to the NECA Predator action figures (he’s one of them too) is that you can use the hands on all of the species specific figures they’ve got. Not bad for the price!
Get this Ancient Warrior Predator Action Figure on amazon.com
7. This ReAction Poseable Predator Figure is a Little Different
Source: target.com
Funko is expanding their different lines like crazy. The ReAction range reminds me of the old school WWF toys I used to get back in the days before the wildlife federation had beef with the wrestling one. I don’t think the Xenomorphs were prepared for them or their enemies to be turned into posable toys, but honestly, I don’t even think they mind.
Get the ReAction Fully Poseable Predator Action Figure target.com
8. The 30th Anniversary Predator Range is Badass in General
Source: entertainmentearth.com
If you can’t tell from the selected photo, the Jungle Demon has been hooked up with LED lights so that his eyes light up, just like in the movie! He’s also massive. We’re talking nearly two feet of pure, glowing horror. All of the Predator figures in the 30th Anniversary collection have something special to give, but this guy? He has all that and more.
Get this Jungle Demon 30th Anniversary Predator Figure on entertainmentearth.com
9. But the River Ghost Predator Could Maybe Take Him
Source: amazon.com
River Ghosts are sentient beings who, like the humans, want nothing more than to exist how they are. The thing with sentient beings is that once they snap, they border on being some of the most dangerous creatures on the planet. So yeah, he could take the Jungle Demon if pushed. Particularly given his species’ history as… well… bait.
Get NECA’s Ghost Predator Action Figure on amazon.com
10. The Jungle Encounter Dutch is Back in Action
Source: amazon.com
NECA’s 30th Anniversary Predator action figures collection includes figures that went out of commission and have been brought back, highly improved, and looking amazing for anybody that missed out the first time. The Dutch figures all look like Arnie, which could be funny if you put any one of them beside the Terminator. Like a cult of Arnold Schwarzeneggers who haven’t worked on a movie as Danny DeVito’s twin yet.
Quick question: if Jim Jones used budget Kool Aid, what would Arnie use?
Get the 30th Anniversary Dutch Predator Action Figure on amazon.com
11. This Other Exclusive Predator Pop Vinyl is One You Might Wanna Get Your Hands On
Source: amazon.com
The splashes of green blood and goo make this Predator ready to take anything on. He might not look too different to the basic one in pictures, but there’s a reason San Diego Comic Con held on to him for an exclusive accompaniment to the translucent one I mentioned before. I also know that it’s really weird for a Predator to be cute, but look at his itty bitty fangs!!
Get the Exclusive Bloody Predator Pop Vinyl on amazon.com
12. The Stalker Predator Glows in the Dark!
Source: entertainmentearth.com
He and the other figures from the series 16 collection are based on the Kenner action figures from the early 90’s. What do we say, Geeklets? We LOVE nostalgia. NECA took everything that was great about the original Predator action figures and updated them so they look better than they ever did! If you’re game for waking up to a glowing Predator in the middle of the night, a) what’s wrong with you? b) WHO CARES, YOU CAN!
Get this Stalker Predator Action Figure on entertainmentearth.com